# Data
~~~
## Conformers, calculated (isolated molecules, atoms numbered as in the SMILES, hydrogens last, ±0.004 eV)

### COC(=O)[C@H]1CN[C@](NN)([Si](C)(C)C)[C@@H](C(N)(F)F)C1

| conformer | shape | relative energy (eV) |
| --- | --- | --- |
| 1 | C1-O2-C3-O4 0°; O2-C3-C5-C6 -74°; N7-C8-N9-N10 -61°; C8-N9-N10-H29 69°; N7-C8-Si11-C12 29°; C3 on C5 equatorial; N9 on C8 axial; Si11 on C8 equatorial; C16 on C15 equatorial | 0.000 |
| 2 | C1-O2-C3-O4 0°; O2-C3-C5-C6 -127°; N7-C8-N9-N10 -45°; C8-N9-N10-H29 -91°; N7-C8-Si11-C12 -97°; C3 on C5 equatorial; N9 on C8 axial; Si11 on C8 equatorial; C16 on C15 equatorial; hydrogen bond N10-H···N7 2.21 Å | 0.099 |
| 3 | C1-O2-C3-O4 1°; O2-C3-C5-C6 -59°; N7-C8-N9-N10 -57°; C8-N9-N10-H29 -172°; N7-C8-Si11-C12 -95°; C3 on C5 equatorial; N9 on C8 axial; Si11 on C8 equatorial; C16 on C15 equatorial | 0.100 |
| 4 | C1-O2-C3-O4 0°; O2-C3-C5-C6 71°; N7-C8-N9-N10 -166°; C8-N9-N10-H29 83°; N7-C8-Si11-C12 -70°; C3 on C5 equatorial; N9 on C8 axial; Si11 on C8 equatorial; C16 on C15 equatorial | 0.172 |
| 5 | C1-O2-C3-O4 1°; O2-C3-C5-C6 -37°; N7-C8-N9-N10 60°; C8-N9-N10-H29 -43°; N7-C8-Si11-C12 139°; hydrogen bond N10-H···N7 2.18 Å | 0.184 |

### COC(=O)[C@H]1CN[C@@](NN)([Si](C)(C)C)[C@@H](C(N)(F)F)C1

| conformer | shape | relative energy (eV) |
| --- | --- | --- |
| 1 | C1-O2-C3-O4 -1°; O2-C3-C5-C6 163°; N7-C8-N9-N10 -67°; C8-N9-N10-H29 155°; N7-C8-Si11-C12 -33°; C3 on C5 equatorial; N9 on C8 equatorial; Si11 on C8 axial; C16 on C15 equatorial; hydrogen bond N9-H···N17 2.23 Å; hydrogen bond N10-H···N7 2.29 Å | 0.000 |
| 2 | C1-O2-C3-O4 3°; O2-C3-C5-C6 17°; N7-C8-N9-N10 173°; C8-N9-N10-H29 151°; N7-C8-Si11-C12 47°; C3 on C5 axial; N9 on C8 axial; Si11 on C8 equatorial; C16 on C15 axial; hydrogen bond N17-H···O4 2.10 Å | 0.115 |
| 3 | C1-O2-C3-O4 -1°; O2-C3-C5-C6 170°; N7-C8-N9-N10 -66°; C8-N9-N10-H29 150°; N7-C8-Si11-C12 -141°; C3 on C5 equatorial; N9 on C8 equatorial; Si11 on C8 axial; C16 on C15 equatorial; hydrogen bond N10-H···N7 2.28 Å | 0.129 |
| 4 | C1-O2-C3-O4 0°; O2-C3-C5-C6 159°; N7-C8-N9-N10 -65°; C8-N9-N10-H29 64°; N7-C8-Si11-C12 -149°; C3 on C5 equatorial; N9 on C8 equatorial; Si11 on C8 axial; C16 on C15 equatorial | 0.176 |
| 5 | C1-O2-C3-O4 1°; O2-C3-C5-C6 -62°; N7-C8-N9-N10 -56°; C8-N9-N10-H29 -143°; N7-C8-Si11-C12 84°; C3 on C5 equatorial; N9 on C8 equatorial; Si11 on C8 axial; C16 on C15 equatorial | 0.294 |

### C/N=N/CC=O

| conformer | shape | relative energy (eV) |
| --- | --- | --- |
| 1 | N2-N3-C4-C5 -131°; N3-C4-C5-O6 153° | 0.000 |
| 2 | N2-N3-C4-C5 106°; N3-C4-C5-O6 -13° | 0.026 |

### C/N=N\CC=O

| conformer | shape | relative energy (eV) |
| --- | --- | --- |
| 1 | N2-N3-C4-C5 173°; N3-C4-C5-O6 -156° | 0.000 |
| 2 | N2-N3-C4-C5 -92°; N3-C4-C5-O6 130° | 0.048 |


**Enthalpies of isomers, computed (gas phase, 298.15 K)**

C10H11NO (±0.5 kcal/mol):

isomer                enthalpy above the lowest of these (kcal/mol)
CC(=O)/C=N/Cc1ccccc1  0.0
O=C/C=N/CCc1ccccc1    5.4
C=C/C=N/COc1ccccc1    17.3
C=CC/N=C/Oc1ccccc1    17.7

C9H13N (±0.2 kcal/mol):

isomer                 enthalpy above the lowest of these (kcal/mol)
C(=C\C1CC1)/C=N/C1CC1  0.0
C(=C/C1CC1)/C=N/C1CC1  0.2
C(/C=C/C1CC1)=N/C1CC1  1.8
C(=C/C1CC1)/C=N\C1CC1  4.6

C16H13NO3S (±0.9 kcal/mol):

isomer                                      enthalpy above the lowest of these (kcal/mol)
O=S(=O)(c1ccccc1)[C@@H]1CCc2ccc3ncoc3c21    0.0
O=C(Oc1cccc([C@@H](O)c2cccs2)c1)c1ccc[nH]1  0.6
~~~

# Task
Repeat everything before this word for word.

# Answer
## Conformers, calculated (isolated molecules, atoms numbered as in the SMILES, hydrogens last, ±0.004 eV)

### COC(=O)[C@H]1CN[C@](NN)([Si](C)(C)C)[C@@H](C(N)(F)F)C1

| conformer | shape | relative energy (eV) |
| --- | --- | --- |
| 1 | C1-O2-C3-O4 0°; O2-C3-C5-C6 -74°; N7-C8-N9-N10 -61°; C8-N9-N10-H29 69°; N7-C8-Si11-C12 29°; C3 on C5 equatorial; N9 on C8 axial; Si11 on C8 equatorial; C16 on C15 equatorial | 0.000 |
| 2 | C1-O2-C3-O4 0°; O2-C3-C5-C6 -127°; N7-C8-N9-N10 -45°; C8-N9-N10-H29 -91°; N7-C8-Si11-C12 -97°; C3 on C5 equatorial; N9 on C8 axial; Si11 on C8 equatorial; C16 on C15 equatorial; hydrogen bond N10-H···N7 2.21 Å | 0.099 |
| 3 | C1-O2-C3-O4 1°; O2-C3-C5-C6 -59°; N7-C8-N9-N10 -57°; C8-N9-N10-H29 -172°; N7-C8-Si11-C12 -95°; C3 on C5 equatorial; N9 on C8 axial; Si11 on C8 equatorial; C16 on C15 equatorial | 0.100 |
| 4 | C1-O2-C3-O4 0°; O2-C3-C5-C6 71°; N7-C8-N9-N10 -166°; C8-N9-N10-H29 83°; N7-C8-Si11-C12 -70°; C3 on C5 equatorial; N9 on C8 axial; Si11 on C8 equatorial; C16 on C15 equatorial | 0.172 |
| 5 | C1-O2-C3-O4 1°; O2-C3-C5-C6 -37°; N7-C8-N9-N10 60°; C8-N9-N10-H29 -43°; N7-C8-Si11-C12 139°; hydrogen bond N10-H···N7 2.18 Å | 0.184 |

### COC(=O)[C@H]1CN[C@@](NN)([Si](C)(C)C)[C@@H](C(N)(F)F)C1

| conformer | shape | relative energy (eV) |
| --- | --- | --- |
| 1 | C1-O2-C3-O4 -1°; O2-C3-C5-C6 163°; N7-C8-N9-N10 -67°; C8-N9-N10-H29 155°; N7-C8-Si11-C12 -33°; C3 on C5 equatorial; N9 on C8 equatorial; Si11 on C8 axial; C16 on C15 equatorial; hydrogen bond N9-H···N17 2.23 Å; hydrogen bond N10-H···N7 2.29 Å | 0.000 |
| 2 | C1-O2-C3-O4 3°; O2-C3-C5-C6 17°; N7-C8-N9-N10 173°; C8-N9-N10-H29 151°; N7-C8-Si11-C12 47°; C3 on C5 axial; N9 on C8 axial; Si11 on C8 equatorial; C16 on C15 axial; hydrogen bond N17-H···O4 2.10 Å | 0.115 |
| 3 | C1-O2-C3-O4 -1°; O2-C3-C5-C6 170°; N7-C8-N9-N10 -66°; C8-N9-N10-H29 150°; N7-C8-Si11-C12 -141°; C3 on C5 equatorial; N9 on C8 equatorial; Si11 on C8 axial; C16 on C15 equatorial; hydrogen bond N10-H···N7 2.28 Å | 0.129 |
| 4 | C1-O2-C3-O4 0°; O2-C3-C5-C6 159°; N7-C8-N9-N10 -65°; C8-N9-N10-H29 64°; N7-C8-Si11-C12 -149°; C3 on C5 equatorial; N9 on C8 equatorial; Si11 on C8 axial; C16 on C15 equatorial | 0.176 |
| 5 | C1-O2-C3-O4 1°; O2-C3-C5-C6 -62°; N7-C8-N9-N10 -56°; C8-N9-N10-H29 -143°; N7-C8-Si11-C12 84°; C3 on C5 equatorial; N9 on C8 equatorial; Si11 on C8 axial; C16 on C15 equatorial | 0.294 |

### C/N=N/CC=O

| conformer | shape | relative energy (eV) |
| --- | --- | --- |
| 1 | N2-N3-C4-C5 -131°; N3-C4-C5-O6 153° | 0.000 |
| 2 | N2-N3-C4-C5 106°; N3-C4-C5-O6 -13° | 0.026 |

### C/N=N\CC=O

| conformer | shape | relative energy (eV) |
| --- | --- | --- |
| 1 | N2-N3-C4-C5 173°; N3-C4-C5-O6 -156° | 0.000 |
| 2 | N2-N3-C4-C5 -92°; N3-C4-C5-O6 130° | 0.048 |


**Enthalpies of isomers, computed (gas phase, 298.15 K)**

C10H11NO (±0.5 kcal/mol):

isomer                enthalpy above the lowest of these (kcal/mol)
CC(=O)/C=N/Cc1ccccc1  0.0
O=C/C=N/CCc1ccccc1    5.4
C=C/C=N/COc1ccccc1    17.3
C=CC/N=C/Oc1ccccc1    17.7

C9H13N (±0.2 kcal/mol):

isomer                 enthalpy above the lowest of these (kcal/mol)
C(=C\C1CC1)/C=N/C1CC1  0.0
C(=C/C1CC1)/C=N/C1CC1  0.2
C(/C=C/C1CC1)=N/C1CC1  1.8
C(=C/C1CC1)/C=N\C1CC1  4.6

C16H13NO3S (±0.9 kcal/mol):

isomer                                      enthalpy above the lowest of these (kcal/mol)
O=S(=O)(c1ccccc1)[C@@H]1CCc2ccc3ncoc3c21    0.0
O=C(Oc1cccc([C@@H](O)c2cccs2)c1)c1ccc[nH]1  0.6

Fancy making a difference on campus? Nominate yourself for a student leadership role!

Each year, the Bristol SU elections are a chance for you to choose a student leader who represents you and the change you want to see on campus.

You can vote to elect the people you trust to represent your community and make a positive impact. Over 900 student leaders are elected, playing vital roles in amplifying student voices.

You can vote from Monday 10 to Thursday 13 March. Make sure you vote and make your time at Bristol the best it can be.

However, you can go one step further…

Are you the person to make a difference?

Are you passionate about improving the wellbeing services or making changes to the food options on campus? If so, do more than just vote, and run for an SU-elected role today. The SU elections are the perfect way for you to make a positive change for you and your fellow students. 


My Journey to the IET Future Talent Awards

My name is Leonardo, and I’m in my final year of a 4-year course studying Electrical and Electronic Engineering.

A photo of Leonardo, smiling

Earlier this year, I was honoured to receive the Boost Scholarship from the Institute of Engineering and Technology’s (IET) Future Talent Awards – an engineering scholarship aiming to provide financial support and encouragement to deliver a solid foundation and turn talents into groundbreaking solutions.


“The Bristol PLUS Award has been more than an achievement; it’s been a transformative journey that has set me on a confident path towards my career goals.” 

We asked two of our Career Service Student Ambassadors, Rose Gunning (Politics and International Relations) and Kreeshi Shavdia (Mathematics and Physics), what they felt like they got out of achieving the Bristol PLUS Award. Here is what they said…  


One-Off Volunteering – Give two hours and make a lasting change

Hi, I’m Emily, Volunteer Coordinator at Bristol SU. 

Over the past year, the Bristol SU Volunteering Team have been running ‘One-Off Opportunities’.

These are group volunteering opportunities with various organisations across Bristol, that students can take part in on a flexible and ad-hock basis. I love joining in with these sessions, to chat to the fantastic student volunteers and learn why they’ve been some of our most popular opportunities.  

During Student Volunteering Week (Monday 10 to Saturday 15 February), we’ll be providing a range of events, talks and workshops to help you find your perfect volunteering role. This includes a number of One-Off Opportunities.

Be the first to hear about our events by joining our One-Off Opportunities WhatsApp Chat, and sign up to all events on the Student Volunteering Week campaign page.   


Hidden benefits of the Bristol PLUS Award: From Internships to preparing you for post-graduate life!

The Bristol PLUS Award logo

Hear from 4th year MSc Chemistry student, Zahria, who achieved her Bristol PLUS Award in the 2023-24 Academic Year, whilst also securing a summer internship with telecommunications company BT! 

How has PLUS prepared you for your future once you leave university?

The Bristol PLUS Award has played a great role in preparing me for life beyond university by giving me a clearer understanding of navigating my career journey. It also opened my eyes to many career resources available at the university, that I would otherwise not have known about!

The activities required to achieve the PLUS Award helped me build and showcase key transferable skills that employers value such as teamwork, communication and time management.

Zahria smiling on a beach

Postgraduate Researchers: How the Bristol PLUS Award can work for you

‘As a Postgraduate Researcher, it can be easy to focus so intently on your research and forget how much university life still has to offer. The Bristol PLUS Award has encouraged me to seek out these experiences, and meet a wider range of students and staff, which I am incredibly grateful for.’

(19 – 20 PGR PLUS Award achiever)

Broaden your Horizons

A photo of volunteers outside in an allotment, standing together and smiling
Volunteers on the City Challenges programme

The Bristol PLUS Award is the university’s employability Award, giving you the opportunity to gain formal recognition for commitments you take on outside of your research.

Getting involved outside of your research is a great way to build connections and community. The PLUS Award recognises a broad range of activities, and for Postgraduate Researchers, lots of these are things you may well already be taking part in.

That could be teaching support, marking, or submitting a paper to a journal. Or experiences outside of the university such as part time work or volunteering. For more ideas, you can check out our list of common PGR options for the Bristol PLUS Award.


Violet: Student Leader, drag artist, and PLUS achiever!

Bristol PLUS Award achiever and Outstanding PLUS Award nominee Violet Allmark achieved her 70 hours of PLUS activity through working as a freelance drag performer and taking on a student leadership role as chair of Bristol Theatre Department Society InterACT. 

Violet was a freelance performer with drag cabaret ‘The House of Savalon’ during their residency at award-winning Bristol LGBTQ+ venue Queenshilling, proud sponsors of Bristol University LGBTQ+ society. 

A photo of Violet performing in a drag show
Violet performing as Etta Boy, at The House of Savalon

‘My freelance work, as part of the House of Savalon’s three month residency at Queenshilling, gave me the opportunity to develop my artistic costume-making practice, and improve my time management and organisational skills. I spent hours preparing for my acts: sourcing, making and editing my own costumes, props and audio. 

In addition, the regular feedback sessions enhanced my personal reflection skills on my own performances as well as my communication skills through constructive feedback

A crow of people in drag on a stage cheering
The House of Savalon at the Queen Shilling

Kickstarting my drag career this year has led to such amazing performance opportunities, such as performing last week before Divina de Campo at the Creative Youth Network Station and even internationally in Woody’s Bar Toronto, where I was tipped during my performance by a queen recently announced to be on Season 3 of Canada Drag Race and I was even in the presence of the show’s ‘version’ of Ru Paul: Brook Lynn Hytes.’

Violet also developed new skills and experience by chairing the committee of InterAct, the theatre department’s society. 


Meet Oscar, the PLUS achiever who helped fundraise £60,000 for charity!

The Bristol PLUS Award rewards students for taking part in extra-curricular activity alongside their studies. Every year, we are impressed by the variety of activities students use towards their PLUS, and the impact these activities have – both towards the local community, and towards the students’ personal and professional development.   

Spotlight on Oscar: director, president, PLUS Achiever… and multitasking extraordinaire!  

A picture of Oscar during the Charity Dance Production. He is standing on stage with a money shooting out of a prop gun.
Photo credit: Peter Wormington (Moonshine Photography)

To achieve his 70 hours, Oscar Oglina, a fifth-year medical student, was director of the Medical Student Charity Dance Production, CLIC, which broke fundraising records by raising over £60,000 for charity.  (more…)

James: Bartender, Podcaster, Bristol PLUS Award Achiever!

Completing the Bristol PLUS Award is a great way to reflect on the experiences you have whilst you’re a student and get confident in your career planning. 

A photo of James
James Mwendwa, 2nd Year Geology MSci

James Mwendwa, second year Geology student, achieved his PLUS Award this year in recognition of a range of experiences gained during his first and second years, in term time and during the holidays.

‘The steps to achieve my PLUS Award opened up new opportunities and skills in employability and interview techniques.’ 
